Pio Blog

Navigating the Challenges of Warehouse Management in the Digital Age

Written by Pio Team | Aug 7, 2023 9:11:00 PM

=====
Relaxed crystal structure (computed, machine-learned potential, ±1.2 kcal/mol per atom)

HfZn22
Space group Fd-3m (No. 227), 184 atoms in the conventional cell, origin choice 2
Cell: a = 14.023 Å
Hf ×8 at 0.8750 0.8750 0.3750; neighbours 16 Zn at 2.99–3.04 Å
Zn ×48 at 0.8750 0.8750 0.7356; neighbours 12 Zn at 2.49–2.81 Å
Zn ×96 at 0.1811 0.8118 0.8118; neighbours 11 Zn at 2.51–2.94 Å, 1 Hf at 2.99 Å
Zn ×16 at 0.5000 0.7500 0.7500; neighbours 12 Zn at 2.94 Å, 2 Hf at 3.04 Å
Zn ×16 at 0.0000 0.7500 0.7500; neighbours 12 Zn at 2.49–2.82 Å
Volume 344.7 Å³ per formula unit, formation energy -24 kcal/mol

---

Relaxed crystal structures (±5 kJ/mol per atom)

### Ti3N
Space group I4/mmm (No. 139), 8 atoms in the conventional cell
Cell: a = 3.017 Å, c = 11.837 Å
Ti ×4 at 0.5000 0.5000 0.1749
Ti ×2 at 0.0000 0.0000 0.0000
N ×2 at 0.0000 0.0000 0.5000
Volume 53.9 Å³ per formula unit, formation energy −363 kJ/mol

### Mg14ZnYO16
Space group P4/mmm (No. 123), 32 atoms in the conventional cell
Cell: a = 8.585 Å, c = 4.286 Å
Y ×1 at 0.5000 0.5000 0.0000
Mg ×2 at 0.0000 0.5000 0.0000
Mg ×4 at 0.7642 0.5000 0.5000
Mg ×4 at 0.7523 0.0000 0.5000
Mg ×4 at 0.7587 0.7587 0.0000
Zn ×1 at 0.0000 0.0000 0.0000
O ×4 at 0.5000 0.7577 0.0000
O ×4 at 0.0000 0.7389 0.0000
O ×4 at 0.7486 0.7486 0.5000
O ×1 at 0.5000 0.5000 0.5000
O ×2 at 0.0000 0.5000 0.5000
O ×1 at 0.0000 0.0000 0.5000
Volume 315.9 Å³ per formula unit, formation energy −9105 kJ/mol
Same arrangement of atoms: Mg14CuSnO16, LiMg14FeO16, Mg14CuVO16, Mg14ZnNiO16

### ReHC4O4
Space group P-1 (No. 2), 200 atoms in the conventional cell
Cell: a = 9.132 Å, b = 18.038 Å, c = 19.135 Å, α = 76.96 °, β = 88.50 °, γ = 86.00 °
Re: neighbours 2 H at 1.78–1.84 Å, 4 C at 1.93–2.01 Å, 2 Re at 3.29–3.47 Å
H: neighbours 2 Re at 1.78–1.84 Å
C: neighbours 1 O at 1.14 Å, 1 Re at 1.93–2.01 Å
O: neighbours 1 C at 1.14 Å
Volume 153.2 Å³ per formula unit, formation energy −663 kJ/mol

-----

Crystal structures (computed, machine-learned potential, ±0.05 eV per atom)

HfBi
Space group Cmcm (No. 63), 24 atoms in the conventional cell
Cell: a = 3.793 Å, b = 10.677 Å, c = 14.196 Å
Hf ×4 at 0.5000 0.3979 0.2500; neighbours 5 Bi at 2.87–3.04 Å, 8 Hf at 3.32–4.01 Å
Hf ×8 at 0.5000 0.0719 0.1096; neighbours 7 Bi at 2.99–3.18 Å, 7 Hf at 3.32–4.01 Å
Bi ×4 at 0.0000 0.1827 0.2500; neighbours 7 Hf at 2.98–3.04 Å
Bi ×8 at 0.5000 0.3589 0.0501; neighbours 6 Hf at 2.87–3.18 Å, 3 Bi at 3.32 Å
Volume 47.9 Å³ per formula unit, formation energy -0.74 eV per formula unit

---

Hf3Bi
Space group P6_3/mmc (No. 194), 8 atoms in the conventional cell
Cell: a = 6.257 Å, c = 5.161 Å
Hf ×6 at 0.3272 0.1636 0.7500; neighbours 8 Hf at 3.07–3.19 Å, 4 Bi at 3.13–3.17 Å
Bi ×2 at 0.6667 0.3333 0.2500; neighbours 12 Hf at 3.13–3.17 Å
Volume 87.5 Å³ per formula unit, formation energy -0.39 eV per formula unit
Same arrangement of atoms: Ac3Sm, Ca3Lu, Li3Hg, Tc3Re

---

KBiHf2O6
Space group Imm2 (No. 44), 20 atoms in the conventional cell
Cell: a = 5.808 Å, b = 8.210 Å, c = 5.938 Å
K ×2 at 0.0000 0.5000 0.0094; neighbours 12 O at 2.59–3.35 Å
Hf ×4 at 0.5000 0.2390 0.0087; neighbours 6 O at 2.00–2.18 Å
Bi ×2 at 0.5000 0.5000 0.6180; neighbours 5 O at 2.19–2.34 Å
O ×8 at 0.7366 0.2838 0.7310; neighbours 2 Hf at 2.03–2.18 Å, 1 Bi at 2.34 Å, 2 K at 2.87–3.01 Å
O ×2 at 0.5000 0.5000 0.9861; neighbours 2 Hf at 2.15 Å, 1 Bi at 2.19 Å, 2 K at 2.91 Å
O ×2 at 0.0000 0.5000 0.4455; neighbours 2 Hf at 2.00 Å, 2 K at 2.59–3.35 Å
=====
Back to the page.

The warehousing industry has seen a major shift in the digital age. Warehouses today are more than simple storage spaces – they're dynamic centers filled with cutting-edge technology.

The push towards digitalization is clear. The worldwide market for warehouse automation was worth $21.7 billion in 2021. And it's expected to soar to an incredible $93 billion by 2031, with an average growth rate of 15.7% each year in between.

Staying up-to-date with these warehouse advancements and overcoming the unique challenges of warehousing in the digital era is crucial.

We’ll outline key challenges and offer practical tips to help you navigate – and excel in – the modern warehouse.



The huge growth of online shopping has really changed how warehouses work.

With so many people buying items online, your warehouse needs to use advanced digital systems to process orders quickly and keep track of inventory.

Here are some valuable tips to help you efficiently tackle growing ecommerce demands:

  • Use real-time inventory management software: This helps you know exactly what's in stock at all times to quickly process orders and avoid over- or under-stocking your items.
  • Automate order handling: Set up systems that sort and pack orders as soon as they arrive. This speeds things up and reduces mistakes.
  • Rearrange your warehouse: Organize your space so that the most popular items are the easiest to get to. This makes packing orders faster.
  • Choose flexible tech solutions: Pick technology that can grow with your business. As online shopping keeps growing, you want systems that can handle more orders without a complete upgrade.


Automation is revolutionizing industries, and warehouses are at the heart of this big change.

As a warehouse manager, getting on board with automated technology is essential to stay in the game and keep up with the competition.

Various types of automation have come into play in warehouses, with some of the most common being:

  • Internet of Things (IoT): IoT devices track and monitor inventory in real time, improving efficiency and accuracy in stock management.
  • Artificial Intelligence (AI) and Machine Learning (ML): AI and ML dig through data to figure out what stock you'll need and find the best ways to organize picking and packing. They can even handle questions from customers automatically.
  • Robotics and Automated Guided Vehicles (AGVs): Robotics can handle repetitive tasks, while AGVs can transport goods within the warehouse. This ultimately reduces manual labor, boosts employee satisfaction, and increases productivity.
  • Warehouse Management Systems (WMS): A Warehouse Management System optimizes the end-to-end processes within a warehouse. It helps with warehouse management processes like inventory management and order processing, and provides insights into warehouse operations.
  • Automated Storage and Retrieval Systems (AS/RS): These systems automate the storage and retrieval of goods in the warehouse. AS/RS technology streamlines operations, reducing the need for manual handling and making inventory management more efficient.
  • Drones: Drones are handy for inventory checks and even in-warehouse delivery, making high-shelf access and large warehouse navigation simpler than ever.
  • Big Data Analytics: By analyzing large sets of data, this system makes each warehouse management process run better, from inventory control to supply chain management.
  • RFID Technology: Radio Frequency Identification is a quick way to keep track of items. It uses radio waves to identify and track your inventory faster and more accurately than the old way of scanning barcodes.


Adding automation to your warehouse is a big step towards using more efficient digital methods.

But this change isn't just about using new technology; it’s about combining human talent with advanced machines.

Balancing human workers with automation in your warehouse involves a few key strategies:

  • Provide training for new technology: Make sure your staff are trained in how to use new automated systems and how to work alongside them. This includes understanding the machines' capabilities and limitations.
  • Create new roles and opportunities: As automation takes over repetitive tasks, create new roles for your team that focus on areas where human skills are crucial, like quality control, maintenance, or overseeing the automated systems.
  • Emphasize safety and ergonomics: With more machines in the warehouse space, training staff on safety practices around these systems is important. Also, look at how automation can reduce physically demanding tasks for workers.
  • Focus on a smooth transition to automated processes: Gradually integrate automation into your operations. This gives your team time to adapt and makes sure that the transition doesn't disrupt the workflow.


When it comes to online purchases, you know how important it is to keep customers happy. Good warehouse management backed up by digital tools is the key to happy customers.

Here are some simple tips you can implement to improve customer satisfaction:

  • Use accurate order processing systems: Use digital tools to ensure every order is processed accurately. This reduces errors and the likelihood of sending the wrong item to a customer – saving you and your customers the headache of dealing with returns and exchanges.
  • Speed up order fulfillment: Invest in systems that speed up the picking, packing, and shipping processes. Faster delivery times are often a key factor in customer satisfaction.
  • Keep customers updated: Let customers know where their order is and if there are any expected delays. Good communication can make a big difference.
  • Make returns easy: Returning items should be simple and hassle-free. This makes customers more likely to shop with you again.
  • Listen to what customers say: Pay attention to customer feedback and use it to improve. Knowing what customers like and don't like helps a lot.
  • Check products before shipping: Make sure everything is in good shape before you send it. This way, customers won't get damaged items.


Securing digital operations in warehouse management is essential for protecting sensitive data and guaranteeing smooth day-to-day operations.

Here are some valuable tips to help you get started:

  • Regular software updates: Always keep your digital tools up-to-date. Regular updates help protect against the latest cyber threats.
  • Strong security measures: Implement robust security systems, just as you would secure the physical aspects of your warehouse.
  • Frequent system checks: Regularly inspect your digital systems to make sure they’re secure and working correctly.
  • Cybersecurity training for staff: Educate your team about online safety. Teach them to recognize suspicious emails and the importance of using strong passwords.


As warehouses embrace more digital tools, investing in employee training becomes crucial.

It's not just about teaching technical skills; it’s about helping staff adapt to new roles in a digital environment.

Here are some essential tips:

  • Focus beyond technical skills: Training shouldn't just cover how to use new tools but also help staff adapt to new roles and workflows in a digital environment.
  • Regular technology updates: Hold frequent training sessions to keep staff up-to-date with the latest technologies and digital best practices.
  • Build competence and confidence: Make sure that the workforce is skilled and confident in using digital innovations for effective warehouse management.
  • Maximize digital potential: Train employees to make the most of digital tools, which can lead to increased efficiency and productivity.


The warehousing industry's evolution in the digital age presents exciting opportunities and unique challenges.

As a warehouse manager, it’s your time to adapt and innovate. This involves integrating cutting-edge technologies like IoT, AS/RS, and robotics while balancing automation with human workforce skills.

It's also essential to secure digital operations against cyber threats and invest in employee training to ensure they can handle these new technologies.

By focusing on these areas, warehouses can not only meet the challenges of the digital age, but turn them into opportunities for growth and success.



Discover Pio's state-of-the-art Automated Storage and Retrieval System (AS/RS), which uses a unique cube-based storage approach.

Pasted in at this point: numbers from a calculation
+++
Relaxed crystal structures (calculated, ±0.07 eV per atom)

MoWTe4
Space group P3m1 (No. 156), 6 atoms in the conventional cell
Cell: a = 3.508 Å, c = 22.498 Å
Te ×1 at 0.6667 0.3333 0.5367; neighbours 3 Mo at 2.71 Å
Te ×1 at 0.0000 0.0000 0.0651; neighbours 3 W at 2.71 Å
Te ×1 at 0.0000 0.0000 0.2259; neighbours 3 W at 2.72 Å
Te ×1 at 0.6667 0.3333 0.3761; neighbours 3 Mo at 2.71 Å
Mo ×1 at 0.0000 0.0000 0.4565; neighbours 6 Te at 2.71 Å, 6 Mo at 3.51 Å
W ×1 at 0.6667 0.3333 0.1454; neighbours 6 Te at 2.71 Å, 6 W at 3.51 Å
Volume 239.7 Å³ per formula unit, formation energy -1.15 eV per formula unit

Th3Mo
Space group P2_1/m (No. 11), 8 atoms in the conventional cell
Cell: a = 6.908 Å, b = 3.797 Å, c = 8.811 Å, β = 100.78 °
Th ×2 at 0.7412 0.2500 0.9496; neighbours 4 Mo at 2.88–3.75 Å, 12 Th at 3.67–4.08 Å
Th ×2 at 0.5838 0.2500 0.3525; neighbours 2 Mo at 2.92 Å, 13 Th at 3.37–5.08 Å
Th ×2 at 0.0987 0.2500 0.3644; neighbours 3 Mo at 2.96–3.78 Å, 13 Th at 3.37–5.08 Å
Mo ×2 at 0.8046 0.7500 0.1992; neighbours 9 Th at 2.88–3.78 Å, 2 Mo at 3.80 Å
Volume 113.5 Å³ per formula unit, formation energy 0.79 eV per formula unit

TiMo3
Space group Immm (No. 71), 8 atoms in the conventional cell
Cell: a = 3.145 Å, b = 4.418 Å, c = 8.950 Å
Ti ×2 at 0.5000 0.5000 0.0000; neighbours 12 Mo at 2.71–3.10 Å, 2 Ti at 3.15 Å
Mo ×4 at 0.5000 0.0000 0.7564; neighbours 10 Mo at 2.69–3.19 Å, 4 Ti at 2.78–3.10 Å
Mo ×2 at 0.5000 0.5000 0.5000; neighbours 10 Mo at 2.69–3.19 Å, 4 Ti at 2.71 Å
Volume 62.2 Å³ per formula unit, formation energy -0.41 eV per formula unit

TiMo
Space group Cmmm (No. 65), 4 atoms in the conventional cell
Cell: a = 3.173 Å, b = 4.623 Å, c = 4.317 Å
Ti ×2 at 0.0000 0.0000 0.5000; neighbours 8 Mo at 2.68–3.16 Å, 6 Ti at 2.80–3.17 Å
Mo ×2 at 0.5000 0.0000 0.0000; neighbours 8 Ti at 2.68–3.16 Å, 6 Mo at 2.80–3.17 Å
Volume 31.7 Å³ per formula unit, formation energy -0.04 eV per formula unit
+++
-- end --

This advanced system dramatically increases storage efficiency, offering up to 10 times more storage space within the same physical area.

Pio effectively automates numerous manual tasks, significantly improving the processing capacity – about 130 order lines per hour – with an exceptional accuracy rate of 99.9%.

This level of efficiency and precision can significantly reduce reliance on traditional Warehouse Management Systems (WMS) in various settings, particularly in Business-to-Consumer (B2C) and Direct-to-Consumer (D2C) environments.

Ready to revolutionize your warehouse operations? Delve deeper into Pio's automated storage system and get a detailed price quote by scheduling a complimentary strategy call with one of our experts today.